== Exercise ==
Write out the material below again, unchanged.

== Given ==
<<<
K2AgCeE6 (Fm-3m), E = F, Br and I (calculated, machine-learned potential, ±0.03 eV per atom)

- K2AgCeF6: a 9.273 Å, volume per formula unit 199.3 Å³, shortest distance from E 2.26 Å, formation energy -30.17 eV per formula unit
- K2AgCeBr6: a 11.268 Å, volume per formula unit 357.6 Å³, shortest distance from E 2.78 Å, formation energy -17.01 eV per formula unit
- K2AgCeI6: a 12.058 Å, volume per formula unit 438.3 Å³, shortest distance from E 2.96 Å, formation energy -13.15 eV per formula unit


K2LInBr6 (Fm-3m), L = Cu, Ag and Au (±0.7 kcal/mol per atom)

| compound | a (Å) | L–Br distance (Å) | formation energy from the elements (kcal/mol) |
| --- | --- | --- | --- |
| K2CuInBr6 | 10.548 | 2.63 | -288 |
| K2AgInBr6 | 10.807 | 2.76 | -289 |
| K2AuInBr6 | 10.804 | 2.75 | -252 |


K2MSbCl6 (Fm-3m), M = Li, Na and Rb (±0.03 eV per atom)

{"compound": "K2LiSbCl6", "a (Å)": "10.189", "M–Cl distance (Å)": "2.49", "formation energy (eV per formula unit)": "-16.93"}
{"compound": "K2NaSbCl6", "a (Å)": "10.516", "M–Cl distance (Å)": "2.65", "formation energy (eV per formula unit)": "-16.78"}
{"compound": "K2RbSbCl6", "a (Å)": "11.245", "M–Cl distance (Å)": "3.01", "formation energy (eV per formula unit)": "-16.33"}


K2ZSmCl6 (Fm-3m), Z = Cu, Ag and Au (±0.03 eV/atom)

| compound | a (Å) | volume per formula unit (Å³) | Z–Cl distance (Å) | formation energy from the elements (eV/atom) |
| --- | --- | --- | --- | --- |
| K2CuSmCl6 | 10.307 | 273.8 | 2.51 | -2.056 |
| K2AgSmCl6 | 10.630 | 300.3 | 2.67 | -2.042 |
| K2AuSmCl6 | 10.649 | 301.9 | 2.68 | -1.851 |
>>>

== Solution ==
K2AgCeE6 (Fm-3m), E = F, Br and I (calculated, machine-learned potential, ±0.03 eV per atom)

- K2AgCeF6: a 9.273 Å, volume per formula unit 199.3 Å³, shortest distance from E 2.26 Å, formation energy -30.17 eV per formula unit
- K2AgCeBr6: a 11.268 Å, volume per formula unit 357.6 Å³, shortest distance from E 2.78 Å, formation energy -17.01 eV per formula unit
- K2AgCeI6: a 12.058 Å, volume per formula unit 438.3 Å³, shortest distance from E 2.96 Å, formation energy -13.15 eV per formula unit


K2LInBr6 (Fm-3m), L = Cu, Ag and Au (±0.7 kcal/mol per atom)

| compound | a (Å) | L–Br distance (Å) | formation energy from the elements (kcal/mol) |
| --- | --- | --- | --- |
| K2CuInBr6 | 10.548 | 2.63 | -288 |
| K2AgInBr6 | 10.807 | 2.76 | -289 |
| K2AuInBr6 | 10.804 | 2.75 | -252 |


K2MSbCl6 (Fm-3m), M = Li, Na and Rb (±0.03 eV per atom)

{"compound": "K2LiSbCl6", "a (Å)": "10.189", "M–Cl distance (Å)": "2.49", "formation energy (eV per formula unit)": "-16.93"}
{"compound": "K2NaSbCl6", "a (Å)": "10.516", "M–Cl distance (Å)": "2.65", "formation energy (eV per formula unit)": "-16.78"}
{"compound": "K2RbSbCl6", "a (Å)": "11.245", "M–Cl distance (Å)": "3.01", "formation energy (eV per formula unit)": "-16.33"}


K2ZSmCl6 (Fm-3m), Z = Cu, Ag and Au (±0.03 eV/atom)

| compound | a (Å) | volume per formula unit (Å³) | Z–Cl distance (Å) | formation energy from the elements (eV/atom) |
| --- | --- | --- | --- | --- |
| K2CuSmCl6 | 10.307 | 273.8 | 2.51 | -2.056 |
| K2AgSmCl6 | 10.630 | 300.3 | 2.67 | -2.042 |
| K2AuSmCl6 | 10.649 | 301.9 | 2.68 | -1.851 |